+++
Z5Ge3C, Z = Nd, Sm, Tb, Dy, Ho, Er, Tm and Lu, space group P6_3/mcm (No. 193) (computed, ±0.05 eV/atom)

{"compound": "Nd5Ge3C", "a (Å)": "8.731", "c (Å)": "6.630", "formation energy (eV/atom)": "−0.760"}
{"compound": "Sm5Ge3C", "a (Å)": "8.636", "c (Å)": "6.514", "formation energy (eV/atom)": "−0.786"}
{"compound": "Tb5Ge3C", "a (Å)": "8.484", "c (Å)": "6.421", "formation energy (eV/atom)": "−0.844"}
{"compound": "Dy5Ge3C", "a (Å)": "8.427", "c (Å)": "6.385", "formation energy (eV/atom)": "−0.861"}
{"compound": "Ho5Ge3C", "a (Å)": "8.378", "c (Å)": "6.357", "formation energy (eV/atom)": "−0.874"}
{"compound": "Er5Ge3C", "a (Å)": "8.337", "c (Å)": "6.331", "formation energy (eV/atom)": "−0.880"}
{"compound": "Tm5Ge3C", "a (Å)": "8.302", "c (Å)": "6.295", "formation energy (eV/atom)": "−0.874"}
{"compound": "Lu5Ge3C", "a (Å)": "8.219", "c (Å)": "6.260", "formation energy (eV/atom)": "−0.849"}

---

Crystal structure (±5 kJ/mol per atom)

### Ca7Ge6
Space group Pnma (No. 62), 52 atoms in the conventional cell
Cell: a = 7.387 Å, b = 22.239 Å, c = 8.049 Å
Ca ×8; neighbours 6 Ge at 2.96–3.14 Å, 10 Ca at 3.48–4.25 Å
Ca ×8; neighbours 7 Ge at 3.15–3.47 Å, 10 Ca at 3.60–4.31 Å
Ca ×8; neighbours 7 Ge at 3.06–3.33 Å, 10 Ca at 3.67–4.31 Å
Ca ×4; neighbours 6 Ge at 2.93–3.44 Å, 8 Ca at 3.48–3.66 Å
Ge ×8; neighbours 2 Ge at 2.52–2.57 Å, 7 Ca at 2.99–3.47 Å
Ge ×8; neighbours 1 Ge at 2.57 Å, 8 Ca at 3.05–3.40 Å
Ge ×4; neighbours 1 Ge at 2.55 Å, 8 Ca at 2.93–3.44 Å
Ge ×4; neighbours 1 Ge at 2.55 Å, 8 Ca at 2.99–3.26 Å
Volume 330.5 Å³ per formula unit, formation energy -813 kJ/mol
+++

Copy the lines further up from the one with "---" on.

---

Crystal structure (±5 kJ/mol per atom)

### Ca7Ge6
Space group Pnma (No. 62), 52 atoms in the conventional cell
Cell: a = 7.387 Å, b = 22.239 Å, c = 8.049 Å
Ca ×8; neighbours 6 Ge at 2.96–3.14 Å, 10 Ca at 3.48–4.25 Å
Ca ×8; neighbours 7 Ge at 3.15–3.47 Å, 10 Ca at 3.60–4.31 Å
Ca ×8; neighbours 7 Ge at 3.06–3.33 Å, 10 Ca at 3.67–4.31 Å
Ca ×4; neighbours 6 Ge at 2.93–3.44 Å, 8 Ca at 3.48–3.66 Å
Ge ×8; neighbours 2 Ge at 2.52–2.57 Å, 7 Ca at 2.99–3.47 Å
Ge ×8; neighbours 1 Ge at 2.57 Å, 8 Ca at 3.05–3.40 Å
Ge ×4; neighbours 1 Ge at 2.55 Å, 8 Ca at 2.93–3.44 Å
Ge ×4; neighbours 1 Ge at 2.55 Å, 8 Ca at 2.99–3.26 Å
Volume 330.5 Å³ per formula unit, formation energy -813 kJ/mol